# Task
One line further down contains "225), 40". Quote it in full.

# Data
<<<
# Crystal structures (calculated, from a machine-learned potential, ±0.05 eV per atom)

### TiSn2NbO6
Space group Fm-3m (No. 225), 40 atoms in the conventional cell
Cell: a = 7.923 Å
Ti ×4 at 0.5000 0.0000 0.5000
Nb ×4 at 0.0000 0.0000 0.5000
Sn ×8 at 0.2500 0.7500 0.2500
O ×24 at 0.2513 0.0000 0.5000
Volume 124.3 Å³ per formula unit, formation energy -22.20 eV per formula unit

### SrCaEuSbO6
Space group F-43m (No. 216), 40 atoms in the conventional cell
Cell: a = 8.320 Å
Sr ×4 at 0.0000 0.5000 0.5000
Ca ×4 at 0.0000 0.0000 0.5000
Eu ×4 at 0.7500 0.7500 0.7500
Sb ×4 at 0.7500 0.2500 0.7500
O ×24 at 0.0154 0.2500 0.2500
Volume 144.0 Å³ per formula unit, formation energy -27.47 eV per formula unit

### Li2NiP5O15
Space group P1 (No. 1), 46 atoms in the conventional cell
Cell: a = 4.958 Å, b = 8.810 Å, c = 12.183 Å, α = 91.18 °, β = 94.51 °, γ = 91.08 °
Li ×1 at 0.1170 0.6299 0.0661
Li ×1 at 0.4200 0.6451 0.4604
Li ×1 at 0.5847 0.3561 0.5365
Li ×1 at 0.8884 0.3670 0.9298
Ni ×1 at 0.5024 0.0006 0.4993
Ni ×1 at 0.0027 0.9995 0.9994
P ×1 at 0.5276 0.1680 0.0957
P ×1 at 0.6250 0.4981 0.1388
P ×1 at 0.2606 0.9821 0.2517
P ×1 at 0.9005 0.5035 0.3596
P ×1 at 0.0151 0.1854 0.4078
P ×1 at 0.9896 0.8156 0.5905
P ×1 at 0.1043 0.4975 0.6375
P ×1 at 0.7439 0.0180 0.7469
P ×1 at 0.3812 0.5011 0.8580
P ×1 at 0.4778 0.8312 0.9028
O ×1 at 0.3110 0.1222 0.0069
O ×1 at 0.8121 0.1625 0.0588
O ×1 at 0.7722 0.5145 0.0384
O ×1 at 0.4789 0.3308 0.1386
O ×1 at 0.1076 0.9006 0.1579
O ×1 at 0.4247 0.6084 0.1693
O ×1 at 0.5069 0.0722 0.2019
O ×1 at 0.8654 0.4772 0.2305
O ×1 at 0.0704 0.1131 0.2915
O ×1 at 0.0758 0.6365 0.3874
O ×1 at 0.3818 0.9073 0.3522
O ×1 at 0.0797 0.3551 0.3889
O ×1 at 0.6364 0.4861 0.4070
O ×1 at 0.7266 0.1605 0.4300
O ×1 at 0.2242 0.1336 0.4958
O ×1 at 0.7809 0.8680 0.5026
O ×1 at 0.2781 0.8407 0.5685
O ×1 at 0.3679 0.5149 0.5897
O ×1 at 0.9247 0.6457 0.6086
O ×1 at 0.6227 0.0931 0.6466
O ×1 at 0.9288 0.3645 0.6099
O ×1 at 0.9340 0.8871 0.7070
O ×1 at 0.1409 0.5238 0.7665
O ×1 at 0.4980 0.9276 0.7969
O ×1 at 0.5816 0.3915 0.8264
O ×1 at 0.8971 0.0994 0.8408
O ×1 at 0.5271 0.6686 0.8598
O ×1 at 0.2339 0.4825 0.9582
O ×1 at 0.1933 0.8364 0.9398
O ×1 at 0.6944 0.8768 0.9917
Volume 265.1 Å³ per formula unit, formation energy -52.35 eV per formula unit

### Na2MgScF7
Space group Imma (No. 74), 44 atoms in the conventional cell
Cell: a = 7.267 Å, b = 10.377 Å, c = 7.493 Å
Na ×4 at 0.5000 0.5000 0.0000
Na ×4 at 0.7500 0.7500 0.7500
Mg ×4 at 0.2500 0.2500 0.7500
Sc ×4 at 0.0000 0.0000 0.0000
F ×8 at 0.5000 0.4039 0.2640
F ×16 at 0.2075 0.8818 0.0652
F ×4 at 0.5000 0.7500 0.1767
Volume 141.3 Å³ per formula unit, formation energy -41.05 eV per formula unit

### Na2MnBAsO7
Space group P2_1/m (No. 11), 24 atoms in the conventional cell
Cell: a = 5.339 Å, b = 6.443 Å, c = 9.074 Å, β = 93.42 °
Na ×4 at 0.7370 0.5013 0.7883
Mn ×2 at 0.2878 0.2500 0.6625
B ×2 at 0.2199 0.2500 0.9169
As ×2 at 0.2214 0.7500 0.5663
O ×2 at 0.8227 0.7500 0.9444
O ×2 at 0.4514 0.2500 0.8493
O ×2 at 0.0396 0.2500 0.7946
O ×4 at 0.3083 0.9532 0.6735
O ×2 at 0.6290 0.2500 0.5900
O ×2 at 0.9067 0.7500 0.5290
Volume 155.8 Å³ per formula unit, formation energy -23.80 eV per formula unit

### CsMoN2
Space group Pbcm (No. 57), 32 atoms in the conventional cell
Cell: a = 8.580 Å, b = 6.130 Å, c = 12.288 Å
Cs ×4 at 0.6282 0.2500 0.5000
Cs ×4 at 0.8783 0.3004 0.7500
Mo ×4 at 0.8729 0.7500 0.5000
Mo ×4 at 0.6215 0.7868 0.7500
N ×4 at 0.5334 0.0699 0.7500
N ×8 at 0.7462 0.7529 0.8748
>>>

# Answer
Space group Fm-3m (No. 225), 40 atoms in the conventional cell